Recently I came across a catalogue of an exhibition – Converging Lines – that showed the artwork of Sol LeWitt and Eva Hesse. Yes I know their work isn’t about pastels but what I want to share with you is a letter that LeWitt wrote his friend Hesse on 14 April 1965 while she was in Germany.
His letter is in response to one from Eva Hesse in which she must have moaned about the state of her work. If you’ve ever suffered self-doubt in your work, or if you do in the future, get out this letter and read/listen to it. You’ll find wise words to help motivate you.
Here’s a photograph of the first page of the five-page letter.

Rather than reproduce all five pages here, I decided to make a vocal recording of it. You’ll find more good stuff from LeWitt!
A very short background on these two artists: Sol Lewitt met Eva Hesse in the late 1950’s. “I was sort of wowed by her..” (Converging Lines, p64). He was eight years her senior but they became best buddies. Eva Hesse married the sculptor Tom Doyle (who is referred to at the end of LeWitt’s letter). Sadly Hesse died of a brain tumor at the age of 34 on 29 May 1970.
Learn more about Eva Hesse here. And Sol LeWitt here.
Also, check out the book that inspired this blog:
So what did you think of Sol LeWitt’s letter to Eva Hesse letter? Were you nodding, saying, “Yup I needed to hear this”? Or perhaps you’re going gangbusters right now and it didn’t resonate. Either way, let me know by leaving a reply!
Until next time,
~ Gail
PS. This blog is rather short because I’m still deeply immersed in the DK Project, and probably will be for at least another couple of weeks. Still, I wanted to get something valuable out to you. Look forward to hearing what you thought of it!
18 thoughts on “Just DO! Words Of Wisdom From Artist Sol LeWitt To Artist Eva Hesse”
Spot on for me, Gail. I have been stewing over getting ready for a small show with another artist in May, wondering what new pieces to start, how to frame, publicity and everything else when I should just be doing! Thank you for sharing this letter.
Aha!! Yes Jane, it’s in the doing that we get things done 🙂 Believe me, I need to hear this too!
My art teacher told us many things in the course of our 11 years in her studio. But the one thing that comes to me again and again in times of discouragement and doubt is this: “Nothing is forbidden in painting except one thing: not having the courage to begin all over.” I am ever so grateful for that wisdom ; it has pulled my out of a hole many times.
Nancy, thanks for sharing your teacher’s fabulous advice! Courage to begin again – yes!
I taped a page from an old Page -A Day calendar to my easel. It says, ” To Begin, begin.” It also helps. It was fun to listen to you read the letter!
Sally – that’s perfect. To begin, take that first step. Glad you enjoyed the letter 🙂
Gail –
Eva had her own personal cheerleader in Sol! We kind of all could use one (or more!) of those. Facebook HTP has really become that for me and I try to be that in there for others, too. I find the energy in there sometimes to be like Sol’s words in his letter to Eva. When you built that page, you kind of built a cheering squad! At least that’s how I often experience it.
Indeed she did Elaine.
Thanks for pointing this out, and then bringing it back to all the great cheerleaders – like you! – in the HowToPastel Facebook group!
Rah rah for the FB group! Best support group ever!
Hey Sandi – thanks so much!! Great group of people there for sure!
Thank you for posting this and reading the letter. Wow! 🙂
Glad you enjoyed it Debbie. 50 plus years old and still relevant!
Lots of unpompous truth in here. I’m reminded of Brian Eno’s advice on creating. Don’t try to create ‘ART’, just take whatever is to hand and make something, and if turns out to be art… Great…If not so what, you will have learned from your efforts.
It’s about letting go isn’t it? About surrendering. Thanks for sharing Eno’s advice Aidan!
Gail, Thanks for your interesting blog today! I enjoyed the progression of your art work it turned out so pretty. Also, loved that you read the tremendous letter (you should start doing audio books such a great voice). Great encouragement for me today. I am insecure about my art. Don’t always start a new piece due to self doubt. I don’t like for others to watch as I create due to self doubt. I have created many pieces that I am very proud of and I am always surprised that I was the one that created that piece. Isn’t that strange? I mean it is just paper right? If It doesn’t turn out… so what. I like these quotes: “Do. Or do not. There is no try.” Yoga and “Dreams don’t work unless you do.” Unknown. Thanks again for the encouragement today I now need to go forth and conquer. 😍
Thanks so much Nancy! (The blog Nancy is referring to is called: Pastel To Paper – That Is What’s Important!)
Thanks for the compliment about my voice. I’d like to do more audio and that’s given me a bit of a push – thank you!
Self-doubt can keep us all back from exploring and expressing ourselves fully. And no, what you say doesn’t sound strange, it sounds very familiar!
One thing I sometimes do to get working is when I buy new pastels or paper, I give myself a timeframe – a generous one so I have no excuses! – to use them. And I tell Cam, my husband, that if I don’t use them up by the specified date, he can give it away to an artist who will use them. And I write the date on the calendar. This works well!! Why spend money on tools when you aren’t going to use them?
The other thing is, work and don’t show anyone if that’s going to prevent you from putting pastel to paper.
Love those quotes!!
So go now and DO!!!!
My self doubt is so strong, I have been unable to do for quite some time… It’s so hard to battle this. As I write this, I am laying on the couch, my pastels untouched. When I see you with, I can’t imagine why you would have doubts. If you saw my work _ especially just sketches _ I believe you would tell me that I have no ability. The resistance is so strong! If it’s important to me and my soul, why do I resist so much? Why must I be so paralyzed with self-doubt?
Ahhhh Lori, I feel your pain and know it. I have felt that resistance (still do from time to time) and asked exactly that question: If painting and expressing myself in art is my soul’s yearning, why don’t I just get on with it? Why do I resist?? And truly, I think part of it is this feeling we have about the outcome. We fear that it will look like rubbish, that it will then be a waste of time and materials and why bother. So here’s a couple of ideas for you.
First, to get you going, I want you to do this as you sit on the couch. Grab a pencil (or pen) and a sketchpad. Then do a blind contour of your hand. A blind contour is when you look at the subject you’re drawing (your hand) but NOT the paper! Make sure you CANNOT see the paper and what’s being drawn on it. This is SUPER important. Because you’re drawing in this manner, you know the drawing won’t look like a perfect representation of the subject. I mean, how can it?? Don’t be tempted to look at the paper otherwise your judgement side will start to kick in. Don’t give it that chance! Instead, sink deeply into observing your hand. Take time – there’s no rush. Enjoy the sensation of looking deeply. Draw the contour of your hand, the bumps, the crinkles, the wrinkles, the spots, the scars, the rings, whatever you see. And know that all those things are NOT going to end up in the right place. But ohhhh what a delight of a drawing you’ll have!! You can do a blind contour of anything in front of you – a vase of flowers for instance…or your feet as you lie on the couch…or a cup of tea.
Second, when you are ready to pick up some pastels, choose a pastel painting that’s been done on sanded paper that you really don’t want to keep. Take it outside and brush it off (you can use an old cheap brush for this). Then take it inside and with white or black tape (preferably artist tape but just use drafting tape or electric tape if that’s all you have) and depending on the size of the paper, divide into four or six blocks. Then just enjoy making marks over the whole piece. Don’t worry about what anything looks like. Pick colours you love, brands you love. Choose a few colours in different values. Vary the pressure, vary application – side of pastel or linear. Just have fun! When you feel “done,” peel off the tape and see what each block looks like. Then take each block and without regard to outcome, work on it. See what’s suggested there and just PLAY and push a bit further. Don’t judge. Put on music that brings you joy and just relax and laugh. It’s just paper and pastels!
The main thing is to get you back to the joy of creating, the joy of the lusciousness of using soft pastels. The longer we stay away from creating, the harder it is to restart, and the more our soul cries. So grab that pencil and paper and just DO. I KNOW you will feel better for doing something because action really is the antidote!

== Task ==
Copy the lines below from the one with "### C9H14F2" on.

== Data ==
+++
## Enthalpies of isomers (calculated, gas phase, 298.15 K)

### C9H14F2 (±0.2 kcal/mol)

| isomer | relative enthalpy (kcal/mol) |
| --- | --- |
| CC[C@@H]1CCC=C[C@H]1C(F)F | 0.0 |
| CC[C@@H]1CCC=C[C@@H]1C(F)F | 1.5 |

### C17H27NO4S (±1 kcal/mol)

| isomer | relative enthalpy (kcal/mol) |
| --- | --- |
| CS(=O)(=O)[C@@H]1CC[C@@H](/C=N\OC(=O)C2C[C@@H]3CCCC[C@H]3C2)C1 | 0.0 |
| C#C[C@@H]1C[C@@H]2CCO[C@@H]2[C@@H](C[C@]2(O)CCC[C@@H]2C)[C@H]1S(N)(=O)=O | 12.3 |

### C3H4ClNO2S (±0.18 kcal/mol)

| isomer | relative enthalpy (kcal/mol) |
| --- | --- |
| O=C(CCl)O/N=C\S | 0.0 |
| O=C(CCl)O/N=C/S | 3.1 |

### C15H13FN2 (±0.8 kcal/mol)

| isomer | relative enthalpy (kcal/mol) |
| --- | --- |
| N#Cc1ccc([C@@H](F)Cc2ccc(N)cc2)cc1 | 0.0 |
| N#C[C@@H](Cc1ccc(N)cc1)c1ccc(F)cc1 | 2.4 |
| Nc1ccc(/C=C/C=N/c2ccc(F)cc2)cc1 | 16.7 |

### C10H10BrClF4O (±0.3 kcal/mol)

| isomer | relative enthalpy (kcal/mol) |
| --- | --- |
| C#C[C@@H]1[C@@H](OC)C[C@@H](C(F)(F)F)[C@@H](Cl)[C@@]1(F)Br | 0.0 |
| C#C[C@@H]1[C@@H](OC)C[C@H](C(F)(F)F)[C@@H](Cl)[C@@]1(F)Br | 1.1 |
| C#C[C@@H]1[C@@H](OC)C[C@@H](C(F)(F)F)[C@H](Cl)[C@]1(F)Br | 1.3 |
| C#C[C@@H]1[C@@H](OC)C[C@@H](C(F)(F)F)[C@H](Cl)[C@@]1(F)Br | 1.9 |

### C9H10 (±0.19 kcal/mol)

| isomer | relative enthalpy (kcal/mol) |
| --- | --- |
| C#C[C@@H]1C[C@@H]1/C=C/C=C | 0.0 |
| C#C[C@@H]1C[C@H]1/C=C/C=C | 0.7 |
| C#C[C@@H]1C[C@H]1/C=C\C=C | 1.0 |
| C#C[C@@H]1C[C@@H]1/C=C\C=C | 1.4 |
+++

== Answer ==
### C9H14F2 (±0.2 kcal/mol)

| isomer | relative enthalpy (kcal/mol) |
| --- | --- |
| CC[C@@H]1CCC=C[C@H]1C(F)F | 0.0 |
| CC[C@@H]1CCC=C[C@@H]1C(F)F | 1.5 |

### C17H27NO4S (±1 kcal/mol)

| isomer | relative enthalpy (kcal/mol) |
| --- | --- |
| CS(=O)(=O)[C@@H]1CC[C@@H](/C=N\OC(=O)C2C[C@@H]3CCCC[C@H]3C2)C1 | 0.0 |
| C#C[C@@H]1C[C@@H]2CCO[C@@H]2[C@@H](C[C@]2(O)CCC[C@@H]2C)[C@H]1S(N)(=O)=O | 12.3 |

### C3H4ClNO2S (±0.18 kcal/mol)

| isomer | relative enthalpy (kcal/mol) |
| --- | --- |
| O=C(CCl)O/N=C\S | 0.0 |
| O=C(CCl)O/N=C/S | 3.1 |

### C15H13FN2 (±0.8 kcal/mol)

| isomer | relative enthalpy (kcal/mol) |
| --- | --- |
| N#Cc1ccc([C@@H](F)Cc2ccc(N)cc2)cc1 | 0.0 |
| N#C[C@@H](Cc1ccc(N)cc1)c1ccc(F)cc1 | 2.4 |
| Nc1ccc(/C=C/C=N/c2ccc(F)cc2)cc1 | 16.7 |

### C10H10BrClF4O (±0.3 kcal/mol)

| isomer | relative enthalpy (kcal/mol) |
| --- | --- |
| C#C[C@@H]1[C@@H](OC)C[C@@H](C(F)(F)F)[C@@H](Cl)[C@@]1(F)Br | 0.0 |
| C#C[C@@H]1[C@@H](OC)C[C@H](C(F)(F)F)[C@@H](Cl)[C@@]1(F)Br | 1.1 |
| C#C[C@@H]1[C@@H](OC)C[C@@H](C(F)(F)F)[C@H](Cl)[C@]1(F)Br | 1.3 |
| C#C[C@@H]1[C@@H](OC)C[C@@H](C(F)(F)F)[C@H](Cl)[C@@]1(F)Br | 1.9 |

### C9H10 (±0.19 kcal/mol)

| isomer | relative enthalpy (kcal/mol) |
| --- | --- |
| C#C[C@@H]1C[C@@H]1/C=C/C=C | 0.0 |
| C#C[C@@H]1C[C@H]1/C=C/C=C | 0.7 |
| C#C[C@@H]1C[C@H]1/C=C\C=C | 1.0 |
| C#C[C@@H]1C[C@@H]1/C=C\C=C | 1.4 |